Here’s 3 easy ways manufacturers can reduce their carbon footprint

Many people believe that the carbon footprint is the only source of unsustainable environmental practices. Though it plays a role in environmental sustainability, it is not fully responsible for the uninhabitable Earth. So why are so many people around the world, including the manufacturing industry, focusing on reducing their carbon footprint during their production process?

To understand this, first, we have to understand the concept of the greenhouse effect. It is the phenomenon where certain gases trap heat within themselves, thereby keeping our atmosphere warm rather than allowing the heat to escape into space and render Earth uninhabitable. Though this is a naturally occurring process, because of phenomenon such as the burning of fossil fuels, heat production has heightened. This has led to high emissions of greenhouse gases and higher chances of heat being trapped. A study states that, among the emitted CO2, 40% of it stays as it is in the atmosphere for over 100 years. Which means that it can cause damage to the atmosphere for longer. Therefore, taking action to reduce your carbon footprint is essential. Here’s what manufacturers can do to reduce your carbon footprint.

3 easy ways to reduce carbon footprint in manufacturing!


Start with the basics, which are the acquisition of raw materials. Simply by avoiding global sourcing and relying on local vendors for raw materials, you are saving money and lowering your carbon footprint exponentially. This includes carbon produced during transportation, storage, etc. You can also implement eco-design engineering as part of your design process during manufacturing.

During production

While fabricating any product, we as manufacturers use raw materials such as water, energy, and many others. The best way to reduce carbon dioxide emissions is by controlling the above-mentioned factors. You can control water supply as well as energy supply, which will have a huge impact on your production’s carbon footprint. You can also use green energy, that is, solar energy or hydropower, which have a zero-carbon footprint when compared to fossil fuels.


Even if you have a well-oiled production setup with the lowest carbon footprint, post-manufacturing is a different story. It is where we dispose of waste materials that are not being used in the manufacturing procedure. Some materials, such as steel, cardboard, and others, can be reused and become advantageous for you.

Even though we are well aware of the damage caused by these gases to the environment, what matters most is taking the appropriate actions. This is the only way we can ensure the sustenance of the human race for the future. As a result, at Radiant Appliances & Electronics we do everything we can to reduce our carbon footprint and contribute to the environment. To know more about the different ways a manufacturer can contribute to society, visit our blog today!

== To do ==
Keep only the lines further on with "CCC1".

== Input ==
+++
Deprotonation enthalpies, calculated (isolated molecules, 298.15 K, ±2 kJ/mol):

C#CC1CCC(Br)C1

ion formed: atom, deprotonation enthalpy (kJ/mol)
[C-]#CC1CCC(Br)C1: C, 1565.3

C#CC1CCC(C#C)C1

[C-]#CC1CCC(C#C)C1: C, 1571.6

C#CC1CCC(C#N)C1

[C-]#CC1CCC(C#N)C1: C, 1546.7
C#CC1CC[C-](C#N)C1: C, 1553.9

-----

Computed tautomers (isolated molecules, 298.15 K, ±1.2 to 4 kJ/mol)

tautomer A,tautomer B,ΔH (A to B) (kJ/mol),ΔG (A to B) (kJ/mol),B at equilibrium (%)
COCC(=O)F,COC=C(O)F,94.8,94.3,<1
C=Cc1cnc(C(CN(C)C)=Nc2ccccc2)[nH]1,C=Cc1c[nH]c(C(=CN(C)C)Nc2ccccc2)n1,3.8,3.7,18
C=Cc1cnc(C(CN(C)C)=Nc2ccccc2)[nH]1,CC=C1C=NC(C(=CN(C)C)Nc2ccccc2)=N1,27.2,24.0,<1
C=Cc1cnc(C(CN(C)C)=Nc2ccccc2)[nH]1,C=CC1=NC(C(=CN(C)C)Nc2ccccc2)N=C1,95.0,93.5,<1
C=Cc1cnc(C(CN(C)C)=Nc2ccccc2)[nH]1,C=Cc1cnc(C(=CN(C)C)Nc2ccccc2)[nH]1,3.0,2.7,25
COCC(=O)C(=O)CCC(=O)O,COCC(O)=C(O)C=CC(=O)O,57.4,56.8,<1
COCC(=O)C(=O)CCC(=O)O,COC=C(O)C(=O)CCC(=O)O,-5.5,-3.2,78
COCC(=O)C(=O)CCC(=O)O,COC=C(O)C(O)=CC=C(O)O,131.0,129.4,<1
COCC(=O)C(=O)CCC(=O)O,COC=C(O)C(=O)CC=C(O)O,86.9,90.0,<1
CC(C)CC(=O)Oc1ccccc1,CC(C)C=C(O)Oc1ccccc1,102.2,101.3,<1
CCC1CCN(S)C(=O)C1,CCC1C=C(O)N(S)CC1,78.0,80.6,<1
CN(C)CNC(=O)C(N)c1ccccc1,CN(C)CN=C(O)C(N)c1ccccc1,49.4,50.4,<1
CN(C)CNC(=O)C(N)c1ccccc1,CN(C)CNC(O)=C(N)c1ccccc1,81.1,82.0,<1
CN(C)CNC(=O)C(N)c1ccccc1,CN(C)CNC(O)C(=N)c1ccccc1,88.5,90.1,<1
COC1(NC(=O)c2ccc3ccncc3c2)CNC2CCSC21,COC1(N=C(O)c2ccc3ccncc3c2)CNC2CCSC21,33.8,36.8,<1
CC(C)(C)C1CCCC(C=O)O1,CC(C)(C)C1CCCC(=CO)O1,19.8,22.1,<1
CCc1cc(C(C)C)nc(S(C)(=O)=O)n1,CCC1=CC(=C(C)C)NC(S(C)(=O)=O)=N1,64.7,60.4,<1
CCc1cc(C(C)C)nc(S(C)(=O)=O)n1,CC=C1C=C(C(C)C)NC(S(C)(=O)=O)=N1,65.7,63.8,<1
CCc1cc(C(C)C)nc(S(C)(=O)=O)n1,CCC1=CC(=C(C)C)N=C(S(C)(=O)=O)N1,63.9,59.6,<1
CCc1cc(C(C)C)nc(S(C)(=O)=O)n1,CC=C1C=C(C(C)C)N=C(S(C)(=O)=O)N1,62.4,60.0,<1
COC(CNC(C)=O)(OC)c1ccncc1,COC(CN=C(C)O)(OC)c1ccncc1,62.1,64.7,<1
COC(CNC(C)=O)(OC)c1ccncc1,C=C(O)NCC(OC)(OC)c1ccncc1,103.4,106.8,<1
CC(=O)OCC(=O)OO,CC(=O)OC=C(O)OO,102.7,102.1,<1
CC(=O)OCC(=O)OO,C=C(O)OC=C(O)OO,214.7,212.9,<1
CC(=O)OCC(=O)OO,C=C(O)OCC(=O)OO,114.2,116.0,<1
CS(=O)(=O)CC(=O)CBr,CS(=O)(=O)C=C(O)CBr,17.5,19.5,<1
CS(=O)(=O)CC(=O)CBr,CS(=O)(=O)CC(O)=CBr,32.7,33.5,<1

-----

Relaxed molecules: calculated positions (Å); atoms in no particular order

atom x y z
H1 -0.663 2.250 -2.248
C2 3.482 -1.300 -0.309
H3 -0.943 2.763 1.245
H4 4.059 0.267 1.024
H5 0.333 -2.254 -1.036
C6 1.913 0.034 0.888
N7 -0.486 -0.329 0.596
H8 2.706 -2.819 -1.595
O9 -0.390 -1.841 2.286
H10 -2.482 1.967 1.601
H11 -3.428 0.890 -1.681
O12 -2.284 -0.676 1.945
C13 1.150 -1.705 -0.589
H14 -0.964 -2.181 2.980
H15 -2.355 3.093 0.243
C16 -2.870 0.141 -1.117
H17 -2.580 -0.650 -1.809
C18 -0.180 1.488 -1.632
H19 0.718 1.928 -1.199
H20 -3.528 -0.284 -0.361
Si21 -1.375 0.911 -0.328
C22 3.234 -0.273 0.583
H23 0.129 0.674 -2.289
C24 0.871 -0.678 0.306
C25 -1.831 2.314 0.800
H26 1.687 0.831 1.584
C27 -1.139 -0.928 1.630
C28 2.465 -2.026 -0.904
F29 4.754 -1.603 -0.612

Bonds of each atom but hydrogen, with their lengths:
C2: C22 1.383, C28 1.384, F29 1.342
C6: C22 1.390, C24 1.390, H26 1.082
N7: Si21 1.784, C24 1.431, C27 1.362
O9: H14 0.963, C27 1.351
O12: C27 1.214
C13: H5 1.081, C24 1.391, C28 1.390
C16: H11 1.091, H17 1.090, H20 1.089, Si21 1.858
C18: H1 1.092, H19 1.090, Si21 1.860, H23 1.091
Si21: N7 1.784, C16 1.858, C18 1.860, C25 1.857
C22: C2 1.383, H4 1.080, C6 1.390
C24: C6 1.390, N7 1.431, C13 1.391
C25: H3 1.090, H10 1.089, H15 1.092, Si21 1.857
C27: N7 1.362, O9 1.351, O12 1.214
+++

== Result ==
CCC1CCN(S)C(=O)C1,CCC1C=C(O)N(S)CC1,78.0,80.6,<1
CCc1cc(C(C)C)nc(S(C)(=O)=O)n1,CCC1=CC(=C(C)C)NC(S(C)(=O)=O)=N1,64.7,60.4,<1
CCc1cc(C(C)C)nc(S(C)(=O)=O)n1,CCC1=CC(=C(C)C)N=C(S(C)(=O)=O)N1,63.9,59.6,<1